Bonds broken and formed, calculated (isolated molecules, 298.15 K, bond dissociation enthalpies in kJ/mol, ±2 kJ/mol)

CCCOC(=O)OC + S → CCCS + COC(=O)O; broken C-O in CCCOC(=O)OC 378, S-H in S 380; formed C-S in CCCS 313, O-H in COC(=O)O 461; ΔH 758 - 774 = -16 kJ/mol

CCCOC(=O)OCNC(C)=O + C → CCOC(=O)OCNC(C)=O + CC; broken C-C in CCCOC(=O)OCNC(C)=O 376, C-H in C 438; formed C-C in CCOC(=O)OCNC(C)=O 381, C-H in CC 423; ΔH 814 - 804 = 10 kJ/mol

CCOC(=O)OC + F → COC(=O)OCF + C; broken C-C in CCOC(=O)OC 380, F-H in F 570; formed C-F in COC(=O)OCF 484, C-H in C 438; ΔH 950 - 922 = 28 kJ/mol

CCOC(=O)OCC(C)=O + OO → CC(=O)COC(=O)O + CCOO; broken C-O in CCOC(=O)OCC(C)=O 435, O-O in OO 210; formed C-O in CC(=O)COC(=O)O 472, O-O in CCOO 185; ΔH 645 - 657 = -12 kJ/mol

* * *

Bonds broken and formed, computed (isolated molecules, 298.15 K, bond dissociation enthalpies in kcal/mol, machine-learned potential, ±0.6 kcal/mol)

C=CCC(CN)CCS(C)(=O)=O + BrBr → CS(=O)(=O)CCC(Br)CN + C=CCBr
Broken: C-C in C=CCC(CN)CCS(C)(=O)=O 71.9, Br-Br in BrBr 46.0
Formed: C-Br in CS(=O)(=O)CCC(Br)CN 70.7, C-Br in C=CCBr 56.1
ΔH = 117.9 - 126.8 = -8.9 kcal/mol

FC(F)(F)c1ccc(Cl)o1 + ClCl → FC(F)(F)c1oc(Cl)cc1Cl + Cl
Broken: C-H in FC(F)(F)c1ccc(Cl)o1 121.2, Cl-Cl in ClCl 57.8
Formed: C-Cl in FC(F)(F)c1oc(Cl)cc1Cl 98.8, H-Cl in Cl 103.0
ΔH = 179.0 - 201.8 = -22.8 kcal/mol

OC(CC1CO1)OC(F)(F)F + CCl → CC(O)OC(F)(F)F + ClCC1CO1
Broken: C-C in OC(CC1CO1)OC(F)(F)F 90.7, C-Cl in CCl 83.6
Formed: C-C in CC(O)OC(F)(F)F 93.0, C-Cl in ClCC1CO1 81.5
ΔH = 174.3 - 174.5 = -0.2 kcal/mol

Repeat everything above word for word.

Bonds broken and formed, calculated (isolated molecules, 298.15 K, bond dissociation enthalpies in kJ/mol, ±2 kJ/mol)

CCCOC(=O)OC + S → CCCS + COC(=O)O; broken C-O in CCCOC(=O)OC 378, S-H in S 380; formed C-S in CCCS 313, O-H in COC(=O)O 461; ΔH 758 - 774 = -16 kJ/mol

CCCOC(=O)OCNC(C)=O + C → CCOC(=O)OCNC(C)=O + CC; broken C-C in CCCOC(=O)OCNC(C)=O 376, C-H in C 438; formed C-C in CCOC(=O)OCNC(C)=O 381, C-H in CC 423; ΔH 814 - 804 = 10 kJ/mol

CCOC(=O)OC + F → COC(=O)OCF + C; broken C-C in CCOC(=O)OC 380, F-H in F 570; formed C-F in COC(=O)OCF 484, C-H in C 438; ΔH 950 - 922 = 28 kJ/mol

CCOC(=O)OCC(C)=O + OO → CC(=O)COC(=O)O + CCOO; broken C-O in CCOC(=O)OCC(C)=O 435, O-O in OO 210; formed C-O in CC(=O)COC(=O)O 472, O-O in CCOO 185; ΔH 645 - 657 = -12 kJ/mol

* * *

Bonds broken and formed, computed (isolated molecules, 298.15 K, bond dissociation enthalpies in kcal/mol, machine-learned potential, ±0.6 kcal/mol)

C=CCC(CN)CCS(C)(=O)=O + BrBr → CS(=O)(=O)CCC(Br)CN + C=CCBr
Broken: C-C in C=CCC(CN)CCS(C)(=O)=O 71.9, Br-Br in BrBr 46.0
Formed: C-Br in CS(=O)(=O)CCC(Br)CN 70.7, C-Br in C=CCBr 56.1
ΔH = 117.9 - 126.8 = -8.9 kcal/mol

FC(F)(F)c1ccc(Cl)o1 + ClCl → FC(F)(F)c1oc(Cl)cc1Cl + Cl
Broken: C-H in FC(F)(F)c1ccc(Cl)o1 121.2, Cl-Cl in ClCl 57.8
Formed: C-Cl in FC(F)(F)c1oc(Cl)cc1Cl 98.8, H-Cl in Cl 103.0
ΔH = 179.0 - 201.8 = -22.8 kcal/mol

OC(CC1CO1)OC(F)(F)F + CCl → CC(O)OC(F)(F)F + ClCC1CO1
Broken: C-C in OC(CC1CO1)OC(F)(F)F 90.7, C-Cl in CCl 83.6
Formed: C-C in CC(O)OC(F)(F)F 93.0, C-Cl in ClCC1CO1 81.5
ΔH = 174.3 - 174.5 = -0.2 kcal/mol

Some of the responsibilities i have handled.
World's first opportunity supermarket,where users can sell/buy anything,search jobs,projects,distributorship,franchise opportunities around the world,post events,showcase talents etc., all at zero commission.Sancoj platform also accepts both fiats and cryptocurrencies & has a career success prediction agent called ZINGO (i.e my firstname, turned upside down),powered by Artificial Intelligence.
My Responsibilities: I lead the development team and head product management(in-charge of strategies & project management).I also code full-stack on the project. The vision came from my experiences in life and i started researching, sketching and prototyping the idea which as a team, we made the beta version and released it to the public on April 17 2018 to August,2019 for testing.Sancoj has its own ethereum blockchain based token which has been transacted approximately 31,000 times in Exchanges around the world and i was responsible for doing all the blockchain work & generating the token using solidity based smart contract.I also handled the development of our token distribution smart contract.
Acheivements: From the beta version test, we currently have 70,000+ users awaiting the launch of the main platform. Our token is currently been held by approximately 30,000 people from different countries of the world. Click to see record. Sancoj has also been eradicating poverty by giving financial aids,drinking water,books,food items/clothing etc., to those in critical situations through Sancoj's policy to use part of its income for aids.These are achievements to me because we attained all these without funding, donations or investors.
Since Sancoj is all about creating opportunities at zero cost, we train people for FREE to become software engineers as a means of empowering them to escape from poverty,become self sufficient and even support others.
My Responsibilities: I teach HTML, CSS, JavaScript/JavaScript Frameworks & Django in a very simple manner for even the less literate to understand.
Achievements: Some of our students passed series of tests by World-class companies and have been successfully admitted into many prestigous programs like Google & Facebook Developer programs for Africa.
Commercial Software Consulting and Development Company based in Lagos and operates just in Nigeria.
My Responsibilities: I lead development team, code as full-stack engineer,manage products/projects/programs for Government,Local Companies & International Organisations.I also oversee the operational strategies of the company.
Acheivements:Empowering the company to handle complex projects and work with premium clients like Roche Pharmaceticals, Delta State Goverment, NNPC (Nigeria National Petroleum Corporation), Tertiary Institutions in Nigeria etc.
Same as above..
My Responsibilities: Business Analysis: Primary/secondary research of clients' businesses,their product market,competition,customer relationship channels, challenges and narrowing them down to possible development requirements.